== Given ==
## Median bond lengths in relaxed crystals (computed, machine-learned potential)

- Li(I)–N: neighbours 2, average length, median 1.93 Å, average length, middle 80% 1.90–2.18 Å, crystals 13, example Na5LiN2
- Li(I)–N: neighbours 3, average length, median 2.09 Å, average length, middle 80% 2.03–2.15 Å, crystals 9, example NaLi5N2
- Li(I)–N: neighbours 4, average length, median 2.15 Å, average length, middle 80% 2.10–2.25 Å, crystals 13, example LiMgN

| bond | neighbours | average length, median (Å) | average length, middle 80% (Å) | crystals | example |
| --- | --- | --- | --- | --- | --- |
| Mn(I)–N | 2 | 1.94 | 1.93–1.94 | 4 | Li9Mn3N4 |

- Li–Te: neighbours 4, average length, median 2.73 Å, average length, middle 80% 2.69–3.08 Å, crystals 7, example Li2Te
- Li–Te: neighbours 6, average length, median 3.01 Å, average length, middle 80% 2.94–3.11 Å, crystals 8, example LiMnTe2

| bond | neighbours | average length, median (Å) | average length, middle 80% (Å) | crystals | example |
| --- | --- | --- | --- | --- | --- |
| V(V)–F | 5 | 1.72 | 1.71–1.72 | 7 | VF5 |
| V(V)–F | 6 | 1.77 | 1.76–1.80 | 17 | LiVF6 |

== Exercise ==
Write out the material above again, unchanged.

== Solution ==
## Median bond lengths in relaxed crystals (computed, machine-learned potential)

- Li(I)–N: neighbours 2, average length, median 1.93 Å, average length, middle 80% 1.90–2.18 Å, crystals 13, example Na5LiN2
- Li(I)–N: neighbours 3, average length, median 2.09 Å, average length, middle 80% 2.03–2.15 Å, crystals 9, example NaLi5N2
- Li(I)–N: neighbours 4, average length, median 2.15 Å, average length, middle 80% 2.10–2.25 Å, crystals 13, example LiMgN

| bond | neighbours | average length, median (Å) | average length, middle 80% (Å) | crystals | example |
| --- | --- | --- | --- | --- | --- |
| Mn(I)–N | 2 | 1.94 | 1.93–1.94 | 4 | Li9Mn3N4 |

- Li–Te: neighbours 4, average length, median 2.73 Å, average length, middle 80% 2.69–3.08 Å, crystals 7, example Li2Te
- Li–Te: neighbours 6, average length, median 3.01 Å, average length, middle 80% 2.94–3.11 Å, crystals 8, example LiMnTe2

| bond | neighbours | average length, median (Å) | average length, middle 80% (Å) | crystals | example |
| --- | --- | --- | --- | --- | --- |
| V(V)–F | 5 | 1.72 | 1.71–1.72 | 7 | VF5 |
| V(V)–F | 6 | 1.77 | 1.76–1.80 | 17 | LiVF6 |